**Material**
+++
Bond strengths of C=CN1CCOC(F)C1 (computed, isolated molecules, 298.15 K, ±0.5 kcal/mol):

bond: radicals formed; bond dissociation enthalpy (kcal/mol)
C-F: C=CN1C[CH]OCC1 + [F]; 117.6
C-H: [CH]=CN1CCOC(F)C1 + [H]; 112.5
C-H: C=[C]N1CCOC(F)C1 + [H]; 107.7
C-H: C=CN1CCO[C](F)C1 + [H]; 99.3
C-H: C=CN1C[CH]OC(F)C1 + [H]; 99.2
C-N: [CH]=C + FC1C[N]CCO1; 96.8
C-H: C=CN1[CH]COC(F)C1 + [H]; 92.2
C-H: C=CN1[CH]C(F)OCC1 + [H]; 90.1
+++

**Request**
Copy the lines further up exactly.

**Reply**
Bond strengths of C=CN1CCOC(F)C1 (computed, isolated molecules, 298.15 K, ±0.5 kcal/mol):

bond: radicals formed; bond dissociation enthalpy (kcal/mol)
C-F: C=CN1C[CH]OCC1 + [F]; 117.6
C-H: [CH]=CN1CCOC(F)C1 + [H]; 112.5
C-H: C=[C]N1CCOC(F)C1 + [H]; 107.7
C-H: C=CN1CCO[C](F)C1 + [H]; 99.3
C-H: C=CN1C[CH]OC(F)C1 + [H]; 99.2
C-N: [CH]=C + FC1C[N]CCO1; 96.8
C-H: C=CN1[CH]COC(F)C1 + [H]; 92.2
C-H: C=CN1[CH]C(F)OCC1 + [H]; 90.1

Scripture: Mark 10

A Good Word: ὀφθαλμός “eye”
Isn’t it interesting that we often ignore the importance of our body parts when they are…

A Good Word: ἐλπίς “hope” (in 1 Peter 3:15)
1 Peter 3:15 is a well-known verse. It often appears in Bible memory verse packets. While…

A Good Word: חסה – To take shelter
It was the most important day of my life. Though it was over 60 years ago,…

A Good Word: κύριος — Lord
The title “Lord” (κύριος) is rather innocuous today. We apply this title to anything resembling authority.…

A Good Word: πιστός – Faithful
Memories from my childhood bring a mix of emotions. My parents divorced when I was five,…

A Good Word: χάρις – Grace
Matthew 18:23–35 recounts one of Jesus’s well-known parables in which a servant, after being forgiven an…

A Good Word: υἱοθεσία – Adoption
Many people have personal experience with adoption–either as an adopter, an adoptee or knowing someone who…

A Good Word: ἀγαθός – Good
In an encounter recorded in the Gospels, a wealthy man met Jesus on the road and,…

Leading Like Jesus…with TLC
Many people use the initials TLC to mean tender, loving care. When we look at the…

Building Bridges, Cultivating Community: Leadership In Houston
LEADERSHIP EXAMPLES AT HOMEThe development of leaders begins in childhood. The qualities and character people bring…

Riot of Ephesus: The Challenge of a New Identity in Christ
Excavations at Ephesus enable us to picture what we read in Acts. Archaeologists have discovered the…

Leadership Lessons From the Life of Moses
As a young seminarian in the mid-1980s, I carried pain from my family’s past. The origin…

Portrait of a Small-Church Leader
Before I became a DTS student, my wife and I were members of Bethany Bible Church…

A Good Word: ἐξουσία – Authority
When I was in college, I studied classical guitar. As you can imagine, the mix of…

A Good Word: δόξα – Glory
Once, I watched a solar eclipse. I stared in fascination as the small circle of light…

A Good Word: εὐαγγέλιον – Gospel
You may have heard the word “gospel” (euangelion) used in two different ways. This key term…

Modesty and the Church
In this episode, Kymberli Cook, Christina Crenshaw and Jonathan Pokluda discuss the benefits and issues surrounding…

The Wisdom in Asking for Help – Dr. Robert C. Duckworth
Dr. Robert C. Duckworth is the Director fo Counseling Services at Dallas Theological Seminary. Today He…

Cultural Background of the Passion Week
In this episode, Drs. Mikel Del Rosario, Terri Moore, and Darrell Bock discuss the cultural background…

Blind Bart Sees What the Disciples Cannot See
Dr. Paul Pettit, director of Career Services, offers the opportunity to dive a bit deeper into…

Dancing the One Step: Pursuing God after Seminary
Much like the blind disciples, I skipped the suffering and only saw an empty throne filled…

Creating a Great Staff Culture
Rev. Andy Stanley, senior pastor at North Point Ministries in Alpharetta, GA, discusses the interpersonal aspects…

But It is Not So Among You: Jesus and Power in Mark's Gospel
Dr. Terri Moore, adjunct professor of New Testament at DTS, Criswell College, and Dallas Baptist University,…
A Gay Son's Journey to God
In this episode, Drs. Darrell L. Bock and Christopher Yuan discuss homosexuality, focusing on Yuan’s journey…